== Input ==
+++
A relaxed molecule, calculated positions (Å). Atoms in the order of the SMILES, hydrogens last

**CC/C(C)=C\c1ccc([N+](=O)[O-])cc1**

Angles: C1–C2–C3 113°, C2–C3–C4 115°, C2–C3–C5 125°, C4–C3–C5 120°, C3–C5–C6 128°, C5–C6–C7 123°, C5–C6–C14 118°, C7–C6–C14 118°, C6–C7–C8 121°, C7–C8–C9 119°, C8–C9–N10 119°, C8–C9–C13 122°, N10–C9–C13 119°, C9–N10–O11 118°, C9–N10–O12 118°, O11–N10–O12 125°, C9–C13–C14 118°, C6–C14–C13 121°

| atom | x (Å) | y (Å) | z (Å) |
| --- | --- | --- | --- |
| C1 | -2.271 | 0.397 | 2.163 |
| C2 | -2.103 | 0.575 | 0.654 |
| C3 | -1.130 | 1.665 | 0.296 |
| C4 | -1.630 | 3.064 | 0.502 |
| C5 | 0.099 | 1.461 | -0.209 |
| C6 | 0.764 | 0.182 | -0.497 |
| C7 | 0.675 | -0.935 | 0.341 |
| C8 | 1.335 | -2.116 | 0.034 |
| C9 | 2.097 | -2.172 | -1.122 |
| N10 | 2.801 | -3.415 | -1.449 |
| O11 | 3.467 | -3.436 | -2.474 |
| O12 | 2.683 | -4.355 | -0.676 |
| C13 | 2.228 | -1.082 | -1.969 |
| C14 | 1.564 | 0.090 | -1.644 |
| H15 | -1.323 | 0.146 | 2.638 |
| H16 | -2.642 | 1.308 | 2.631 |
| H17 | -2.981 | -0.400 | 2.379 |
| H18 | -3.073 | 0.840 | 0.224 |
| H19 | -1.804 | -0.367 | 0.198 |
| H20 | -1.887 | 3.237 | 1.548 |
| H21 | -0.886 | 3.802 | 0.210 |
| H22 | -2.537 | 3.236 | -0.080 |
| H23 | 0.671 | 2.340 | -0.491 |
| H24 | 0.109 | -0.873 | 1.259 |
| H25 | 1.279 | -2.979 | 0.679 |
| H26 | 2.838 | -1.163 | -2.854 |
| H27 | 1.658 | 0.951 | -2.291 |
+++

== To do ==
How many lines before this contain "last"?

== Result ==
1

More unhelpful memories flooded back, of the rest of the evening, the romance of the château’s Great Hall, illuminated by thousands of candles and sprays of hothouse flowers. And that waltz with Maxim, as he had banded his strong arms around her, gathered her close and led her effortlessly through the steps of the dance so she didn’t stumble or fall.

The twist of panic in her belly tightened. How could he have managed to make her feel so cherished, so adored, when none of it was real?

Everything he had done had been for the benefit of their audience, so why hadn’t it felt that way? Was she really so desperate for affection she could be fooled by romance and spectacle—and the glow of desire in his rich brown eyes?

She pushed the memories into the furthest reaches of her brain. She had to remain a realist, or she would be destroyed at the end of all this. The way she had been destroyed as a child.

She went to pick up the heavy silver brush on the dressing table and clashed fingers with Antoinette, who had returned from the bathroom.

The maid laughed. ‘I can brush madame’s hair, if you would like?’

Cara smiled at the young woman in the mirror, who was so much more sophisticated than she was. ‘Would it be okay if I did it myself?’

‘Of course.’ Antoinette smiled. ‘Would you like me to leave you to bathe?’

Cara nodded, desperate to be alone as her gaze strayed to the large four-poster bed which dominated the bedroom. She needed to get her thoughts in order before... Well, before Maxim arrived tonight, assuming he was coming. The comment he had made when she’d reached him at the altar had sounded like a joke. So why couldn’t she stop fixating on it...and wanting desperately for it to be real?

‘Should I return to help you dress for your wedding night?’ the maid asked boldly.

‘I think I can handle that,’ Cara murmured, almost choking on her embarrassment. ‘But thank you so much for your help this evening, Antoinette.’

The maid grinned, making her look very young. ‘You are welcome, madame. I think Monsieur Durand chose very well for his wife.’

Before leaving, Antoinette laid out a gossamer-thin piece of lace on the bed then added with a sparkle of humour, ‘The couturière left this for you to wear tonight. But as Monsieur Durand did not take his eyes from you all evening, I do not think you will need it for very long.’

‘Right...thanks, Antoinette.’ Cara’s blush incinerated her cheeks as the maid left. And the pulse of need between her thighs—which was always there—pounded even harder.

Brushing the last of the wild flowers out of her hair, she laid the brush on the dressing table with trembling fingers and headed towards the bathroom. A claw-foot tub stood in the centre of the lavish room, facing tall French windows which looked out over the dark fields of vines beyond the estate’s gardens. Slipping off the robe, she climbed into the steamy, fragrant bathwater, but as she soaked tired muscles, trying to loosen the kinks caused by this overwhelming day, and the last overwhelming week and a half, the throbbing ache between her thighs strengthened and the panic intensified.

She had already lost too much of herself during tonight’s events. If only she had more experience. Should she risk sleeping with Maxim? Was she even capable of denying herself that pleasure? And if he did come to her tonight, how did she remember that this marriage was one of convenience, not love?

Maxim tapped gently on the door to Cara’s suite of rooms. No reply. Was she already asleep?

But as he contemplated returning to his own rooms across the hallway, the sensual tension that had been tormenting him throughout the day—ever since she’d stepped off his private jet that morning—clawed at his gut again.

He didn’t feel rational, or focused. He felt desperate—driven by a craving stronger than he had ever known.

Every time he had got a lungful of her scent today, each time he’d seen the heat warm her cheeks when she’d glanced his way, the hunger for her had increased. Their first dance had been torture, as her body softened in his arms and she’d allowed him to lead her in the steps—while all the time he had been thinking of another dance he wished to lead her in.

Every single thing about his wife turned him on. But was that really so surprising?

He had searched for five long months to find her and then forced himself to leave her for ten days while preparations for their marriage were made. And during all that time he had dreamed about her continuously—sweaty erotic dreams which had turned his hunger into something more than it was ever meant to be.

He wasn’t a man used to having to deny his natural urges, and every one of them had been focused on Cara for months. And now she was his wife, was it any wonder he wanted to consummate their marriage? Surely they both deserved something more from this union than simply security for the child? Madame Moreau, the Parisian obstetrician he had hired, had confirmed what Dr Karim had said in London. Cara and the child were healthy; there was nothing to fear from sexual intercourse.

Damn it, stop second-guessing yourself. You can hardly satisfy this hunger from the hallway.

He knocked again, then tentatively opened the door, wondering if she was asleep. As he entered the room, the light coming from the bathroom illuminated the empty bed, and a scrap of something lacy and insubstantial laid upon it.

Just the sight of the negligee and the thought of Cara’s full curves barely concealed by it had the heat surging into his groin.

He could hear splashing in the adjoining bathroom and smell the heady fragrance of flowers.

He cursed softly to himself then walked across the room, unable to resist the pull of a desire so strong it had been driving him crazy for hours, days, weeks...hell, even months.

He stood in the bathroom doorway to absorb the sight of his bride in the free-standing tub unobserved. Her heavy breasts were misted with moisture, while damp tendrils of hair clung to her high cheekbones.

He groaned.